/*
Relaxed crystal structures (calculated, machine-learned potential, ±0.7 kcal/mol per atom)

### Li3Sb2P3O12
Space group C2/c (No. 15), 80 atoms in the conventional cell
Cell: a = 13.666 Å, b = 9.474 Å, c = 8.419 Å, β = 117.82 °
Li ×4; neighbours 6 O at 2.08–2.25 Å
Li ×8; neighbours 4 O at 1.87–2.10 Å
Sb ×8; neighbours 4 O at 2.03–2.21 Å
P ×8; neighbours 4 O at 1.50–1.58 Å
P ×4; neighbours 4 O at 1.50–1.58 Å
O ×8; neighbours 1 P at 1.50 Å, 1 Li at 1.87 Å
O ×8; neighbours 1 P at 1.51 Å, 1 Sb at 2.16 Å
O ×8; neighbours 1 P at 1.56 Å, 2 Li at 2.05–2.16 Å, 1 Sb at 2.21 Å
O ×8; neighbours 1 P at 1.58 Å, 1 Sb at 2.03 Å, 2 Li at 2.10–2.25 Å
O ×8; neighbours 1 P at 1.50 Å, 1 Li at 1.89 Å
O ×8; neighbours 1 P at 1.58 Å, 1 Sb at 2.04 Å, 1 Li at 2.08 Å
Volume 241.0 Å³ per formula unit, formation energy -1050 kcal/mol

---

### Li3Sb2P3O12
Space group C2/c (No. 15), 80 atoms in the conventional cell
Cell: a = 14.770 Å, b = 9.435 Å, c = 9.053 Å, β = 124.75 °
Li ×8; neighbours 4 O at 1.92–2.15 Å
Li ×4; neighbours 4 O at 1.98–2.00 Å
Sb ×8; neighbours 4 O at 2.04–2.27 Å
P ×8; neighbours 4 O at 1.50–1.57 Å
P ×4; neighbours 4 O at 1.50–1.59 Å
O ×8; neighbours 1 P at 1.57 Å, 1 Li at 1.93 Å, 1 Sb at 2.04 Å
O ×8; neighbours 1 P at 1.50 Å, 1 Li at 2.00 Å
O ×8; neighbours 1 P at 1.50 Å, 1 Li at 1.92 Å
O ×8; neighbours 1 P at 1.54 Å, 1 Li at 1.99 Å, 1 Sb at 2.14 Å
O ×8; neighbours 1 P at 1.54 Å, 1 Li at 1.98 Å, 1 Sb at 2.27 Å
O ×8; neighbours 1 P at 1.59 Å, 1 Sb at 2.04 Å, 1 Li at 2.15 Å
Volume 259.1 Å³ per formula unit, formation energy -1053 kcal/mol

---

### Li2SbP3O10
Space group P2_1/c (No. 14), 64 atoms in the conventional cell
Cell: a = 12.976 Å, b = 7.395 Å, c = 9.277 Å, β = 96.98 °
Li ×4; neighbours 4 O at 1.81–2.00 Å
Li ×4; neighbours 3 O at 1.85–1.92 Å
Sb ×4; neighbours 5 O at 2.00–2.36 Å
P ×4; neighbours 4 O at 1.48–1.62 Å
P ×4; neighbours 4 O at 1.47–1.60 Å
P ×4; neighbours 4 O at 1.49–1.61 Å
O ×4; neighbours 1 P at 1.54 Å, 1 Li at 1.96 Å, 1 Sb at 2.16 Å
O ×4; neighbours 1 P at 1.48 Å, 1 Li at 1.81 Å
O ×4; neighbours 1 P at 1.53 Å, 1 Li at 1.93 Å, 1 Sb at 2.20 Å
O ×4; neighbours 2 P at 1.59–1.62 Å
O ×4; neighbours 1 P at 1.51 Å, 1 Li at 2.00 Å, 1 Sb at 2.36 Å
O ×4; neighbours 1 P at 1.51 Å, 1 Sb at 2.16 Å
O ×4; neighbours 1 P at 1.55 Å, 1 Sb at 2.00 Å
O ×4; neighbours 2 P at 1.60 Å
O ×4; neighbours 1 P at 1.47 Å, 1 Li at 1.85 Å
O ×4; neighbours 1 P at 1.49 Å, 2 Li at 1.89–1.92 Å
Volume 220.9 Å³ per formula unit, formation energy -868 kcal/mol

---

### LiSb2P5O16
Space group Pc (No. 7), 48 atoms in the conventional cell
Cell: a = 6.935 Å, b = 11.037 Å, c = 9.871 Å, β = 107.79 °
Li ×2; neighbours 4 O at 1.87–2.29 Å
Sb ×2; neighbours 5 O at 1.98–2.41 Å
Sb ×2; neighbours 4 O at 2.03–2.38 Å
P ×2; neighbours 4 O at 1.47–1.61 Å
P ×2; neighbours 4 O at 1.50–1.62 Å
P ×2; neighbours 4 O at 1.48–1.63 Å
P ×2; neighbours 4 O at 1.46–1.60 Å
P ×2; neighbours 4 O at 1.46–1.59 Å
O ×2; neighbours 1 P at 1.51 Å, 1 Li at 2.09 Å, 1 Sb at 2.29 Å
O ×2; neighbours 1 P at 1.48 Å, 1 Li at 1.87 Å
O ×2; neighbours 2 P at 1.59–1.60 Å
O ×2; neighbours 1 P at 1.50 Å, 1 Sb at 2.21 Å
O ×2; neighbours 1 P at 1.53 Å, 1 Sb at 2.16 Å, 1 Li at 2.29 Å
O ×2; neighbours 2 P at 1.56–1.62 Å
O ×2; neighbours 2 P at 1.57–1.61 Å
O ×2; neighbours 1 P at 1.46 Å
O ×2; neighbours 2 P at 1.58–1.63 Å
O ×2; neighbours 1 P at 1.46 Å, 1 Sb at 2.38 Å
O ×2; neighbours 1 P at 1.47 Å
O ×2; neighbours 1 P at 1.52 Å, 1 Sb at 1.98 Å
O ×2; neighbours 1 P at 1.51 Å, 1 Sb at 2.05 Å
*/

Write out the material before this again, unchanged.

Relaxed crystal structures (calculated, machine-learned potential, ±0.7 kcal/mol per atom)

### Li3Sb2P3O12
Space group C2/c (No. 15), 80 atoms in the conventional cell
Cell: a = 13.666 Å, b = 9.474 Å, c = 8.419 Å, β = 117.82 °
Li ×4; neighbours 6 O at 2.08–2.25 Å
Li ×8; neighbours 4 O at 1.87–2.10 Å
Sb ×8; neighbours 4 O at 2.03–2.21 Å
P ×8; neighbours 4 O at 1.50–1.58 Å
P ×4; neighbours 4 O at 1.50–1.58 Å
O ×8; neighbours 1 P at 1.50 Å, 1 Li at 1.87 Å
O ×8; neighbours 1 P at 1.51 Å, 1 Sb at 2.16 Å
O ×8; neighbours 1 P at 1.56 Å, 2 Li at 2.05–2.16 Å, 1 Sb at 2.21 Å
O ×8; neighbours 1 P at 1.58 Å, 1 Sb at 2.03 Å, 2 Li at 2.10–2.25 Å
O ×8; neighbours 1 P at 1.50 Å, 1 Li at 1.89 Å
O ×8; neighbours 1 P at 1.58 Å, 1 Sb at 2.04 Å, 1 Li at 2.08 Å
Volume 241.0 Å³ per formula unit, formation energy -1050 kcal/mol

---

### Li3Sb2P3O12
Space group C2/c (No. 15), 80 atoms in the conventional cell
Cell: a = 14.770 Å, b = 9.435 Å, c = 9.053 Å, β = 124.75 °
Li ×8; neighbours 4 O at 1.92–2.15 Å
Li ×4; neighbours 4 O at 1.98–2.00 Å
Sb ×8; neighbours 4 O at 2.04–2.27 Å
P ×8; neighbours 4 O at 1.50–1.57 Å
P ×4; neighbours 4 O at 1.50–1.59 Å
O ×8; neighbours 1 P at 1.57 Å, 1 Li at 1.93 Å, 1 Sb at 2.04 Å
O ×8; neighbours 1 P at 1.50 Å, 1 Li at 2.00 Å
O ×8; neighbours 1 P at 1.50 Å, 1 Li at 1.92 Å
O ×8; neighbours 1 P at 1.54 Å, 1 Li at 1.99 Å, 1 Sb at 2.14 Å
O ×8; neighbours 1 P at 1.54 Å, 1 Li at 1.98 Å, 1 Sb at 2.27 Å
O ×8; neighbours 1 P at 1.59 Å, 1 Sb at 2.04 Å, 1 Li at 2.15 Å
Volume 259.1 Å³ per formula unit, formation energy -1053 kcal/mol

---

### Li2SbP3O10
Space group P2_1/c (No. 14), 64 atoms in the conventional cell
Cell: a = 12.976 Å, b = 7.395 Å, c = 9.277 Å, β = 96.98 °
Li ×4; neighbours 4 O at 1.81–2.00 Å
Li ×4; neighbours 3 O at 1.85–1.92 Å
Sb ×4; neighbours 5 O at 2.00–2.36 Å
P ×4; neighbours 4 O at 1.48–1.62 Å
P ×4; neighbours 4 O at 1.47–1.60 Å
P ×4; neighbours 4 O at 1.49–1.61 Å
O ×4; neighbours 1 P at 1.54 Å, 1 Li at 1.96 Å, 1 Sb at 2.16 Å
O ×4; neighbours 1 P at 1.48 Å, 1 Li at 1.81 Å
O ×4; neighbours 1 P at 1.53 Å, 1 Li at 1.93 Å, 1 Sb at 2.20 Å
O ×4; neighbours 2 P at 1.59–1.62 Å
O ×4; neighbours 1 P at 1.51 Å, 1 Li at 2.00 Å, 1 Sb at 2.36 Å
O ×4; neighbours 1 P at 1.51 Å, 1 Sb at 2.16 Å
O ×4; neighbours 1 P at 1.55 Å, 1 Sb at 2.00 Å
O ×4; neighbours 2 P at 1.60 Å
O ×4; neighbours 1 P at 1.47 Å, 1 Li at 1.85 Å
O ×4; neighbours 1 P at 1.49 Å, 2 Li at 1.89–1.92 Å
Volume 220.9 Å³ per formula unit, formation energy -868 kcal/mol

---

### LiSb2P5O16
Space group Pc (No. 7), 48 atoms in the conventional cell
Cell: a = 6.935 Å, b = 11.037 Å, c = 9.871 Å, β = 107.79 °
Li ×2; neighbours 4 O at 1.87–2.29 Å
Sb ×2; neighbours 5 O at 1.98–2.41 Å
Sb ×2; neighbours 4 O at 2.03–2.38 Å
P ×2; neighbours 4 O at 1.47–1.61 Å
P ×2; neighbours 4 O at 1.50–1.62 Å
P ×2; neighbours 4 O at 1.48–1.63 Å
P ×2; neighbours 4 O at 1.46–1.60 Å
P ×2; neighbours 4 O at 1.46–1.59 Å
O ×2; neighbours 1 P at 1.51 Å, 1 Li at 2.09 Å, 1 Sb at 2.29 Å
O ×2; neighbours 1 P at 1.48 Å, 1 Li at 1.87 Å
O ×2; neighbours 2 P at 1.59–1.60 Å
O ×2; neighbours 1 P at 1.50 Å, 1 Sb at 2.21 Å
O ×2; neighbours 1 P at 1.53 Å, 1 Sb at 2.16 Å, 1 Li at 2.29 Å
O ×2; neighbours 2 P at 1.56–1.62 Å
O ×2; neighbours 2 P at 1.57–1.61 Å
O ×2; neighbours 1 P at 1.46 Å
O ×2; neighbours 2 P at 1.58–1.63 Å
O ×2; neighbours 1 P at 1.46 Å, 1 Sb at 2.38 Å
O ×2; neighbours 1 P at 1.47 Å
O ×2; neighbours 1 P at 1.52 Å, 1 Sb at 1.98 Å
O ×2; neighbours 1 P at 1.51 Å, 1 Sb at 2.05 Å